Summoners War Rune Slot 3

by admin

To make it short and sweet, slots 2, 4 and 6 are available to be customized the most based on your monster needs. If you are looking for rune recommendations for each monster, check out the monster page. DB12 (9/10): Her speed slow and CR boost allows you to lower your team rune requirement for Dragon's B12. NB12 (0/10): She doesn't have enough multi-hits to break through the boss' shield. ToA (3/10): She can be used for early stage clears. Rift of Worlds (0/10): She is not recommended here. GB12 (0/10): Berenice has elemental disadvantage and isn't recommended here. DB12 (9/10): Her speed slow and CR boost allows you to lower your team rune requirement for Dragon's B12. NB12 (0/10): She doesn't have enough multi-hits to break through the boss' shield. ToA (3/10): She can be used for early stage clears. Rift of Worlds (0/10): She is not recommended here. Setiap map di design untuk drop Runes tertentu, sesuai dengan level dari map tsb. Contoh: Map Garen Forest - Level 1 akan selalu drop Rune Energy untuk slot 1 Map Garen Forest - Level 2 akan selalu drop Rune Energy untuk slot 2 Map Garen Forest - Level 3 akan selalu drop Rune Energy untuk slot 3 dst Opsi pertama Rune sesuai nomor slot nya.

~~~
## Crystal structure (calculated, from a machine-learned potential, ±0.03 eV/atom)

### Li3Fe8B8O24
Space group P1 (No. 1), 43 atoms in the conventional cell
Cell: a = 5.153 Å, b = 8.986 Å, c = 9.785 Å, α = 90.80 °, β = 90.12 °, γ = 90.73 °
Li ×1 at 0.6695 0.3241 0.5850; neighbours 4 O at 1.86–2.08 Å
Li ×1 at 0.6761 0.3250 0.0959; neighbours 4 O at 1.95–2.06 Å
Li ×1 at 0.1521 0.8257 0.6391; neighbours 4 O at 1.86–2.03 Å
Fe ×1 at 0.8469 0.8316 0.3711; neighbours 5 O at 1.85–2.07 Å
Fe ×1 at 0.8327 0.5019 0.8681; neighbours 5 O at 1.87–2.12 Å
Fe ×1 at 0.6820 0.9905 0.1235; neighbours 5 O at 1.92–1.99 Å
Fe ×1 at 0.6378 0.6576 0.6196; neighbours 5 O at 1.92–2.13 Å
Fe ×1 at 0.3236 0.3371 0.3672; neighbours 5 O at 1.88–2.08 Å
Fe ×1 at 0.3322 0.0069 0.8710; neighbours 5 O at 1.86–2.06 Å
Fe ×1 at 0.1530 0.1580 0.6206; neighbours 5 O at 1.92–2.13 Å
Fe ×1 at 0.1867 0.5195 0.1237; neighbours 5 O at 1.86–2.12 Å
B ×1 at 0.8320 0.5000 0.3712; neighbours 3 O at 1.36–1.38 Å
B ×1 at 0.8291 0.8319 0.8666; neighbours 3 O at 1.35–1.39 Å
B ×1 at 0.6616 0.9980 0.6192; neighbours 3 O at 1.35–1.39 Å
B ×1 at 0.6793 0.6707 0.1232; neighbours 3 O at 1.33–1.41 Å
B ×1 at 0.3447 0.9968 0.3722; neighbours 3 O at 1.35–1.40 Å
B ×1 at 0.3327 0.3340 0.8767; neighbours 3 O at 1.36–1.38 Å
B ×1 at 0.1514 0.4956 0.6215; neighbours 3 O at 1.34–1.40 Å
B ×1 at 0.1758 0.1715 0.1202; neighbours 3 O at 1.36–1.40 Å
O ×1 at 0.8913 0.4778 0.6610; neighbours 1 B at 1.40 Å, 1 Li at 1.92 Å, 2 Fe at 2.06–2.13 Å
O ×1 at 0.9127 0.1603 0.1239; neighbours 1 B at 1.36 Å, 1 Fe at 1.92 Å, 1 Li at 1.95 Å
O ×1 at 0.8314 0.7952 0.1629; neighbours 1 B at 1.41 Å, 2 Fe at 1.97–2.06 Å
O ×1 at 0.7836 0.8680 0.5772; neighbours 1 B at 1.39 Å, 1 Li at 2.03 Å, 2 Fe at 2.07 Å
O ×1 at 0.7824 0.1316 0.6160; neighbours 1 B at 1.35 Å, 1 Li at 1.86 Å, 1 Fe at 1.92 Å
O ×1 at 0.8090 0.5419 0.0816; neighbours 1 B at 1.40 Å, 2 Fe at 2.00–2.12 Å, 1 Li at 2.06 Å
O ×1 at 0.6834 0.3739 0.3778; neighbours 1 B at 1.36 Å, 1 Fe at 1.88 Å, 1 Li at 2.08 Å
O ×1 at 0.6737 0.9406 0.9247; neighbours 1 B at 1.39 Å, 2 Fe at 1.94–1.99 Å
O ×1 at 0.7346 0.6345 0.4124; neighbours 1 B at 1.37 Å, 2 Fe at 1.90–2.10 Å
O ×1 at 0.7182 0.6973 0.8298; neighbours 1 B at 1.37 Å, 2 Fe at 1.90–2.12 Å
O ×1 at 0.5955 0.3442 0.8902; neighbours 1 B at 1.36 Å, 1 Fe at 1.87 Å, 1 Li at 2.06 Å
O ×1 at 0.5977 0.9863 0.3223; neighbours 1 B at 1.40 Å, 2 Fe at 1.97–1.99 Å
O ×1 at 0.4070 0.9863 0.6654; neighbours 1 B at 1.39 Å, 1 Li at 1.95 Å, 2 Fe at 2.06–2.09 Å
O ×1 at 0.4218 0.6777 0.1258; neighbours 1 B at 1.33 Å, 1 Fe at 1.86 Å
O ×1 at 0.3096 0.3015 0.1595; neighbours 1 B at 1.40 Å, 1 Li at 2.00 Å, 2 Fe at 2.05–2.10 Å
O ×1 at 0.2850 0.3697 0.5772; neighbours 1 B at 1.40 Å, 1 Li at 2.03 Å, 2 Fe at 2.06–2.08 Å
O ×1 at 0.2670 0.6302 0.6255; neighbours 1 B at 1.34 Å, 1 Li at 1.86 Å, 1 Fe at 1.92 Å
O ×1 at 0.3273 0.0544 0.0746; neighbours 1 B at 1.39 Å, 2 Fe at 1.98–2.03 Å
O ×1 at 0.1791 0.4518 0.9157; neighbours 1 B at 1.38 Å, 2 Fe at 1.91–2.12 Å
O ×1 at 0.1975 0.8735 0.3891; neighbours 1 B at 1.35 Å, 1 Fe at 1.85 Å
O ×1 at 0.2539 0.1347 0.4106; neighbours 1 B at 1.38 Å, 2 Fe at 1.90–2.13 Å
O ×1 at 0.2186 0.2036 0.8304; neighbours 1 B at 1.38 Å, 2 Fe at 1.92–2.11 Å
O ×1 at 0.0816 0.8597 0.8414; neighbours 1 B at 1.35 Å, 1 Fe at 1.86 Å, 1 Li at 2.03 Å
O ×1 at 0.0864 0.4927 0.3287; neighbours 1 B at 1.38 Å, 2 Fe at 1.91–2.09 Å
Volume 453.0 Å³ per formula unit, formation energy -2.161 eV/atom
~~~
Back to the page.

Summoners War Atk%, CR or CD on 4th Slot Guide by danielzt

(sorry for the color scale which makes it look like something from the 80s)

The data is calculated based on the assumption that you have 900 base atk, and 900, 1200 or 1500 atk from 12356 slots. I picked these values to show you the influence of rune atk on the result.

(Comment #1: 900 base atk with 900 rune atk is the same as 800 base atk with 800 rune atk.)

Summoners War Rune Slot 3d

X – CR with the 12356 slots

Y – CD with 12356 slots

(Comments #2: Despite the optimal region for atk% on the 4th slot being eaten away when your rune based atk becomes high enough, the optimal regions for CR and CD remains relatively fixed. So normally you know what you should use on your 4th slot, even if your base/rune atk is different from what I have shown)

EDIT: Clarifications The X values is the CR that you achieved without the 58% on the 4th slot.

The Y values is the CD that you achieved without the 80% on the 4th slot.

Basically you equip 12356 slots and check the CR and CD you have, then you read the graph to decide if you should use atk% CD or CR on the 4th slot

EDIT2: Another comment, you don’t really need to know exactly where lies the boundary between using CR and CD, if your runes put you close to the boundary, it basically means that there will be negligible difference between using CR and CD on the 4th slot. Just pick the better runes and no worries xD.

EDIT3: Whatever your monster is, normally if you have two atk% on both 2and6 slots, you should be looking at image #3 or #2, if you have only one atk% on these slots, you should be looking at image #1.

EDIT4: You don’t really need to read this because it (the contour maps) is not very intuitive, unless you really want to know how much difference will your choice make, I’ll just show an example of atk=900+900

For example, if you have 25CR and 30CD, (25CR and 80CD on graph #3), the average damage difference between using CD and CR is about 20%. (yellow line)

If you have very low CR (20%) and very high CD (70 CD, 40 of which can come from the rage set), and you insisted on using CD and not CR on the 4th slot, the damage you lost might be as high as 40% (green line)

Summoners War Rune Slot 3

Guide by: ofuro28. Click here to go to the original source.

Some ToC:

  • In this post I want to make a rough guidance -a rule of thumb- about which monsters that can use specific runes.
  • Please take it with pinch of salt
  • I only want to emphasize on slot 2/4/6
  • I make this post with end-game stage on mind.
  • Resistances on slot 6 is immediate sell
  • Flat stats is immediate sell
  • Always sell any non-6stars rune you got except 5stars slot 2 spd, or you got it with 4 crazy substats
  • What I bold is the premium runes, you should be grateful if you got one
  • Also I won’t emphasize too much on monster that got special rune build or monster that a bit falls through on end game

Monster Classification

Before we starts, I want to classified some of monsters as:

  • Raw DD (RDD) : usually this type of monster relies on one of their skills (usually their 2nd or 3rd skills) as their sources of damage: lushen, katarina, kahli, etc
  • violent DD (VDD) : this type of monster potential increase with violent rune: camilla, kahli, raoq, guillaume, all chimeras, perna, tyron, etc
  • speed DD (SDD) : a type of damage dealer that increasing his damage according to aspd : all samurais, theomars, tesharion, hwa, etc
  • HP-based DD (HPDD) : DD that benefit greatly from his HP: eshir, vigor, beast monks, darion, jubilee (as pointed by /u/TaiserRY)
  • DEF-based DD (DEFDD) : DD that benefit greatly from his DEF : groggo, velajuel, dark archangel
  • SS – Support that want to Recycle their skills fast or support that benefit greatly from speed : chasun, veromos, eladriel, briand, shannon
  • Speed Demons (SD) – monster that you want to be the fastest one no matter what : megan, bernard, chloe, verde
  • Crowd-Control (CC) : Debuffer team: tyron, barreta, aria, thrain, etc
  • Bomber (BOMB) : water wind light kobold, and fire dark joker
  • TANK : self-described

## NaGa polymorphs (calculated, ±7 meV/atom)

a) C2/m, 47.0 Å³ per formula unit, energy above the lowest 74 meV/atom
   Na: 4 Na at 3.09–3.29 Å, 9 Ga at 3.17–3.49 Å
   Ga: 2 Ga at 2.47 Å, 9 Na at 3.17–3.49 Å
b) R-3m, 46.5 Å³ per formula unit, energy above the lowest 0 meV/atom
   Na: 6 Ga at 3.10–3.11 Å, 4 Na at 3.22–3.46 Å
   Ga: 3 Ga at 2.58 Å, 6 Na at 3.10–3.11 Å

---

## NaGaH8N4 polymorphs

A) P2_1, 140.0 Å³ per formula unit, relative energy 0 meV/atom; a = 7.283 Å, b = 5.831 Å, c = 13.237 Å, β = 94.7 °
   Na: 4 N at 2.39–2.49 Å
   Ga: 4 N at 1.91 Å
   H: 1 N at 1.01 Å
   N: 2 H at 1.01 Å, 1 Ga at 1.91 Å, 1 Na at 2.39–2.49 Å
B) P2_1, 146.6 Å³ per formula unit, relative energy 210 meV/atom; a = 5.854 Å, b = 5.469 Å, c = 18.329 Å, β = 92.4 °
   Na: 3 N at 2.30–2.49 Å
   Ga: 4 N at 1.88–2.06 Å
   H: 0 to 1 N at 1.02–1.05 Å
   N: 1 to 3 H at 1.02–1.05 Å, 0 to 2 Ga at 1.88–2.06 Å, 0 to 1 N at 1.25 Å, 0 to 2 Na at 2.30–2.49 Å

---

## NaGaO2 polymorphs (±3 kJ/mol)

A) Pna2_1, 52.0 Å³ per formula unit, relative energy 0.0 kJ/mol; a = 5.509 Å, b = 7.157 Å, c = 5.278 Å
   Na (0.068, 0.622, 0.015): 5 O at 2.27–3.01 Å
   Ga (0.064, 0.126, 1.000): 4 O at 1.83–1.85 Å
   O (0.460, 0.589, 0.154): 2 Ga at 1.83 Å, 2 Na at 2.27–2.29 Å
   O (0.887, 0.336, 0.081): 2 Ga at 1.84 Å, 3 Na at 2.30–3.01 Å
B) Pbca, 51.5 Å³ per formula unit, relative energy 3.7 kJ/mol; a = 5.295 Å, b = 10.588 Å, c = 14.701 Å
   Na (0.780, 0.483, 0.937): 4 O at 2.27–2.36 Å
   Na (0.686, 0.726, 0.310): 4 O at 2.30–2.39 Å
   Ga (0.694, 0.722, 0.062): 4 O at 1.84–1.85 Å
   Ga (0.304, 0.525, 0.813): 4 O at 1.84 Å
   O (0.777, 0.804, 0.168): 2 Ga at 1.84 Å, 2 Na at 2.30–2.34 Å
   O (0.635, 0.020, 0.291): 2 Ga at 1.84 Å, 2 Na at 2.28–2.39 Å
   O (0.292, 0.944, 0.918): 2 Ga at 1.84–1.85 Å, 2 Na at 2.27–2.33 Å
   O (0.849, 0.729, 0.456): 2 Ga at 1.84 Å, 2 Na at 2.31–2.36 Å

---

## NaGdTiO4 polymorphs (±1.1 kcal/mol)

1) P4/nmm, 86.9 Å³ per formula unit, relative energy 1.2 kcal/mol; a = 3.696 Å, c = 12.725 Å; origin choice 2
   Na (0.250, 0.250, 0.584): 9 O at 2.28–3.02 Å
   Gd (0.750, 0.750, 0.107): 9 O at 2.22–2.66 Å
   Ti (0.250, 0.250, 0.267): 6 O at 1.75–2.53 Å
   O (0.750, 0.750, 0.932): 5 Gd at 2.22–2.66 Å, 1 Ti at 2.53 Å
   O (0.750, 0.750, 0.596): 1 Ti at 1.75 Å, 5 Na at 2.28–2.62 Å
   O (0.750, 0.250, 0.229): 2 Ti at 1.91 Å, 2 Gd at 2.41 Å, 2 Na at 3.02 Å

2) Pbcm, 87.5 Å³ per formula unit, relative energy 0.0 kcal/mol; a = 12.464 Å, b = 5.349 Å, c = 5.249 Å
   Na (0.914, 0.497, 0.750): 7 O at 2.28–2.88 Å
   Gd (0.608, 0.480, 0.750): 9 O at 2.22–3.13 Å
   Ti (0.234, 0.493, 0.750): 6 O at 1.74–2.50 Å
   O (0.283, 0.250, 0.000): 2 Ti at 1.94 Å, 2 Gd at 2.38 Å
   O (0.743, 0.250, 0.000): 2 Ti at 1.92 Å, 2 Gd at 2.47 Å, 2 Na at 2.83 Å
   O (0.432, 0.557, 0.750): 5 Gd at 2.22–3.13 Å, 1 Ti at 2.50 Å
   O (0.095, 0.459, 0.750): 1 Ti at 1.74 Å, 5 Na at 2.28–2.88 Å

---

## NaGeSbO5 polymorphs (±5 kJ/mol)

A) C2/c, 96.9 Å³ per formula unit, relative energy 0.0 kJ/mol
   Na: 7 O at 2.26–2.69 Å
   Ge: 4 O at 1.74 Å
   Sb: 6 O at 1.93–1.98 Å
   O: 1 to 2 Sb at 1.93–1.98 Å, 1 to 2 Na at 2.26–2.69 Å, 0 to 1 Ge at 1.74 Å

B) Pna2_1, 110.3 Å³ per formula unit, relative energy 30.2 kJ/mol
   Na: 6 O at 2.39–2.87 Å
   Ge: 4 O at 1.73–1.75 Å
   Sb: 6 O at 1.93–2.00 Å
   O: 1 to 2 Sb at 1.93–2.00 Å, 0 to 2 Na at 2.39–2.87 Å, 0 to 1 Ge at 1.73–1.75 Å

---

## NaH2BrO5 polymorphs (±7 meV/atom)

A) Cc, 103.0 Å³ per formula unit, relative energy 0 meV/atom
   Na: 7 O at 2.30–3.02 Å
(end of the data)


So let’s start with the runes

Energy (HP +15%)

Summoners War Best Rune Guide

  • slot 2 spd : not the 1st choices, but can be used on SS or SD
  • slot 2 hp% : can be 1st choices for any tank type
  • slot 2 atk% : good for anavel or any atk-based healer monster. good runes for bomber also if you can keep the acc high enough through substats
  • slot 2 def% : sell
  • slot 4 hp% : can be 1st choices for any tank type
  • slot 4 atk% : see slot 2 atk%
  • slot 4 def% : sell
  • slot 4 critr% : can be 1st choices for ahman, if you can reach 100critrate through substats with violent/energy build
  • slot 4 critd % : can be 1st choices for vigor/eshir, if you can reach high critrate through substats with rage/energy build
  • slot 6 hp% : can be 1st choices for any tank type
  • slot 6 atk% : see slot 2 atk%
  • slot 6 def% : sell
  • slot 6 acc% : not the 1st choices, but can be use on any CC if you can keep 85 acc through subs on violent/energy or despair/energy set

Blade (Critical Rate +12%)

  • slot 2 spd : 1st choices for SDD, can also be useful for verd if you can’t hit 100critR through substats
  • slot 2 hp% : 1st choices for HPDD
  • slot 2 atk% : 1st choices for RDD, VDD
  • slot 2 def% : 1st choices for DEFDD
  • slot 4 hp% : sell, or you can keep it if you want broken sets for tank
  • slot 4 atk% : sell, or you can use it for BOMB
  • slot 4 def% : sell
  • slot 4 critr% : 1st choices for ahman, verd. don’t use it for any DD
  • slot 4 critd % : 1st choices for any DD
  • slot 6 hp% : 1st choices for HPDD
  • slot 6 atk% : 1st choices for RDD, VDD, SDD
  • slot 6 def% : 1st choices for DEFDD
  • slot 6 acc% : good for orochi, and mikene if you can reach 85acc and 100critr using violent/blade set

Focus (Accuracy +20%)

Summoners War Rune Slot 360

  • slot 2 spd : 1st choices for megan, bernard, and CC
  • slot 2 hp% : sell, or you can keep it if you want broken sets for tank
  • slot 2 atk% : 1st choices for bomber
  • slot 2 def% : sell
  • slot 4 hp% : 1st choices for CC, or you can use it as broken sets for tank
  • slot 4 atk% : 1st choices for bomber
  • slot 4 def% : sell
  • slot 4 critr% : 1st choices for orochi / mikene
  • slot 4 critd % : sell
  • slot 6 hp% : 2nd choices for CC (only if you can get 85 acc through subs). or you can use it as broken sets for tank
  • slot 6 atk% : 1st choices for bomber
  • slot 6 def% : sell
  • slot 6 acc% : 1st choices for CC

Fatal (Attack Power +35%)

There is a post regarding whether you should use fatal or rage, but for now, I assume that you can get at least 55 critR which is better to use rage than fatal

  • slot 2 spd : sell, or can be mediocre sets for SDD
  • slot 2 hp% : sell
  • slot 2 atk% : 1st choice for bomber, or can be mediocre sets for VDD, RDD
  • slot 2 def% : sell
  • slot 4 hp% : sell
  • slot 4 atk% : 1st choice for bomber
  • slot 4 def% : sell
  • slot 4 critr% : sell
  • slot 4 critd % : sell, or can be mediocre sets for VDD, RDD, SDD
  • slot 6 hp% : sell
  • slot 6 atk% : 1st choice for bomber, or can be mediocre sets for VDD, RDD, SDD
  • slot 6 def% : sell
  • slot 6 acc% : sell

Rage (Critical Damage +40%)

  • slot 2 spd : 1st choices for SDD
  • slot 2 hp%: 1st choices for eshir
  • slot 2 atk% : 1st choices for RDD
  • slot 2 def% : 2nd choices for DEFDD (after violent)
  • slot 4 hp% : sell, or can be use as broken sets for tank
  • slot 4 atk% : sell
  • slot 4 def%: sell
  • slot 4 critr%: sell
  • slot 4 critd % : 1st choices for SDD, HPDD, RDD, DEFDD
  • slot 6 hp%: 1st choices for eshir
  • slot 6 atk% : 1st choices for RDD, SDD
  • slot 6 def% : 1st choices for DEFDD
  • slot 6 acc% : sell

Swift (Attack Speed +25%)

  • slot 2 spd : 1st choices for SD, and SDD
  • slot 2 hp% : 2nd choices for SS
  • slot 2 atk% : sell
  • slot 2 def% : sell
  • slot 4 hp% : 1st choices for SD, 2nd choices for SS
  • slot 4 atk% : sell
  • slot 4 def% : sell
  • slot 4 critr% : best rune for verde (as pointed by /u/Uberlox) , otherwise sell
  • slot 4 critd % : 2nd choices for SDD
  • slot 6 hp% : 1st choices for SD or 2nd if the monster need acc
  • slot 6 atk% : sell
  • slot 6 def% : sell
  • slot 6 acc% : 1st choices for SD if the monster need acc

Guard (Defense +15%)

Summoners War Rune Builds

  • slot 2 spd : can be good for SD or CC, but definitely not 1st choice
  • slot 2 hp% : good enough for tank, but not 1st choices
  • slot 2 atk% : sell
  • slot 2 def% : 2nd choices for DEFDD if you can get lots of critR from violent/guard or rage/guard set. 1st choices for copper though
  • slot 4 hp% : good enough for tank, but not 1st choices
  • slot 4 atk% : sell
  • slot 4 def% : 1st choices for copper
  • slot 4 critr% : sell
  • slot 4 critd % : pls see slot 2 def%
  • slot 6 hp% : pls see slot 2 hp%
  • slot 6 atk% : sell
  • slot 6 def% : pls see slot 2 def%
  • slot 6 acc% : sell

Endure (Resistance +20%)

  • slot 2 spd : can be good enough for SD, but definitely not 1st choice
  • slot 2 hp% : good enough for tank, but not 1st choices
  • slot 2 atk% : sell
  • slot 2 def% : good enough for DEFDD , but not 1st choices
  • slot 4 hp% : see slot 2 HP%
  • slot 4 atk% : sell
  • slot 4 def% : sell
  • slot 4 critr% : sell
  • slot 4 critd % : good enough for DEFDD or HPDD, but not 1st choices and only if you can get high enough critR
  • slot 6 hp% : see slot 2 HP%
  • slot 6 atk% : sell
  • slot 6 def% : see slot 2 def%
  • slot 6 acc% : sell

Violent (Get Extra Turn +22%)

The best 4-rune sets in the game, nuf said

  • slot 2 spd : 2nd choices for SDD after swift, 1st choices for non-despair CC, 1st choices for SS (if you can get high enough HP)
  • slot 2 hp% : 1st choices for tank. 1st choices for HPDD (except eshir), 1st choices for SS (if you can’t get high enough HP)
  • slot 2 atk% : 1st choices for VDD
  • slot 2 def% : 1st choices for DEFDD
  • slot 4 hp% : 1st choices for tank, non-despair CC, SS
  • slot 4 atk% : 1st choices for anavel, or sell it if you dont have anavel
  • slot 4 def% : sell
  • slot 4 critr% : 1st choices for ahman, orochi, mikene.
  • slot 4 critd % : 1st choices for VDD. 2nd choices for SDD after swift, 2nd choices for HPDD after rage
  • slot 6 hp% : see slot 2 HP%
  • slot 6 atk% : 1st choices for VDD, 2nd choices for SDD after choices
  • slot 6 def% : see slot 2 DEF%
  • slot 6 acc% : 1st choices for non-despair CC

Despair (Stun Rate +25%)

  • slot 2 spd : 1st choice for CC
  • slot 2 hp% : 2nd choices (after violent) for briand, arnold.
  • slot 2 atk% : 2nd choices for DD that got AoE : lushen (after rage), sig (after violent),
  • slot 2 def% : 1st choices for artamiel, wind mk despair-revenge. also 1st choices for copper
  • slot 4 hp% : see slot 2 HP%, also 1st choices for CC
  • slot 4 atk% : sell
  • slot 4 def% : 1st choices for copper
  • slot 4 critr% : sell
  • slot 4 critd % : see slot 2 def% or slot 2 atk%
  • slot 6 hp% : see slot 2 HP%, also 1st choices for CC if you get enough acc from substat
  • slot 6 atk% : see slot 2 atk%
  • slot 6 def% : see slot 2 def%
  • slot 6 acc% : 1st choices for CC if you don’t get enough acc from substats

Nemesis (ATK Gauge +4% (for every 7% HP lost))

Runes Summoner War


I won’t talk a lot about nemesis, since from my observation, only handful of monster can use nemesis to its full extent, with examples:

  • camilla with atk/critd/atk violent/nemesis
  • chasun with spd/hp/hp or hp/hp/hp violent nemesis
  • ramagos with hp/hp/hp vampire/nemesis

As pointed by /u/papagelos and /u/JohtoKan actually veromos is indeed another monster that can benefited greatly from nemesis using: violent-nemesis spd/hp/hp or hp/hp/hp

Summoners war rune tips

Summoners War Rune Tips

Shield (Ally Shield 3 turns (15% of HP))

As a rule of thumb, shield works greatly if you got more base-HP%. Therefore this rune works great on hi-base HP monster, and can act as replacement 2-rune set if you find the stats and substats are much better than the most intended set.

Revenge (Counterattack +15%)

As a rule of thumb, revenge works great on monster that is not squishy, and got some special 1st skill effect

Crystal structures (computed, ±0.07 eV/atom)

Ni2ZrTiH2
Space group Amm2 (No. 38), 12 atoms in the conventional cell
Cell: a = 4.008 Å, b = 3.303 Å, c = 9.779 Å
Zr ×2 at 0.0000 0.5000 0.3347; neighbours 4 H at 2.11–2.32 Å
Ti ×2 at 0.5000 0.0000 0.1177; neighbours 3 H at 2.06–2.12 Å, 6 Ni at 2.60–2.64 Å
Ni ×2 at 0.5000 0.0000 0.4119; neighbours 2 H at 1.65 Å, 2 Ti at 2.60 Å
Ni ×2 at 0.0000 0.5000 0.0667; neighbours 2 H at 1.92 Å, 4 Ti at 2.64 Å
H ×2 at 0.5000 0.5000 0.4013; neighbours 2 Ni at 1.65 Å, 2 Zr at 2.11 Å, 1 Ti at 2.12 Å
H ×2 at 0.0000 0.0000 0.1676; neighbours 2 Ni at 1.92 Å, 2 Ti at 2.06 Å, 2 Zr at 2.32 Å
Volume 64.7 Å³ per formula unit, formation energy -0.340 eV/atom

Ni2ZrTiH6
Space group Amm2 (No. 38), 20 atoms in the conventional cell
Cell: a = 4.235 Å, b = 3.392 Å, c = 10.211 Å
Zr ×2 at 0.0000 0.0000 0.8577; neighbours 9 H at 2.07–2.28 Å
Ti ×2 at 0.5000 0.5000 0.6424; neighbours 9 H at 1.98–2.24 Å
Ni ×2 at 0.5000 0.5000 0.9332; neighbours 4 H at 1.65–1.70 Å
Ni ×2 at 0.0000 0.0000 0.5725; neighbours 4 H at 1.62–1.70 Å
H ×4 at 0.7468 0.5000 0.8076; neighbours 1 Ni at 1.65 Å, 1 Ti at 1.98 Å, 2 Zr at 2.07 Å
H ×4 at 0.7289 0.0000 0.6841; neighbours 1 Ni at 1.62 Å, 2 Ti at 2.00 Å, 1 Zr at 2.11 Å
H ×2 at 0.5000 0.0000 0.9396; neighbours 2 Ni at 1.70 Å, 1 Ti at 2.07 Å, 2 Zr at 2.28 Å
H ×2 at 0.0000 0.5000 0.5714; neighbours 2 Ni at 1.70 Å, 1 Zr at 2.18 Å, 2 Ti at 2.24 Å
Volume 73.3 Å³ per formula unit, formation energy -0.373 eV/atom

NiZrH3
Space group Cmcm (No. 63), 20 atoms in the conventional cell
Cell: a = 3.482 Å, b = 10.436 Å, c = 4.292 Å
Zr ×4 at 0.0000 0.3599 0.2500; neighbours 9 H at 2.09–2.27 Å
Ni ×4 at 0.0000 0.0695 0.2500; neighbours 4 H at 1.65–1.74 Å
H ×8 at 0.0000 0.1874 0.5057; neighbours 1 Ni at 1.65 Å, 3 Zr at 2.09–2.11 Å
H ×4 at 0.5000 0.0681 0.2500; neighbours 2 Ni at 1.74 Å, 3 Zr at 2.17–2.27 Å
Volume 39.0 Å³ per formula unit, formation energy -0.455 eV/atom

Ni2Zr4H9
Space group P-1 (No. 2), 30 atoms in the conventional cell
Cell: a = 5.554 Å, b = 5.568 Å, c = 8.766 Å, α = 81.66 °, β = 82.14 °, γ = 75.03 °
Zr ×2 at 0.7496 0.6027 0.9216; neighbours 8 H at 2.03–2.16 Å
Zr ×2 at 0.7498 0.9218 0.5779; neighbours 7 H at 2.04–2.14 Å
Zr ×2 at 0.1782 0.9830 0.8340; neighbours 8 H at 2.01–2.13 Å
Zr ×2 at 0.3354 0.5042 0.6617; neighbours 8 H at 2.04–2.19 Å
Ni ×2 at 0.3482 0.8499 0.1519; neighbours 3 H at 1.62 Å
Ni ×2 at 0.1266 0.6223 0.3762; neighbours 2 H at 1.60–1.63 Å
H ×2 at 0.6502 0.7500 0.1420; neighbours 1 Ni at 1.62 Å, 3 Zr at 2.01–2.16 Å
H ×2 at 0.5005 0.7519 0.4996; neighbours 4 Zr at 2.07–2.12 Å
H ×2 at 0.8346 0.7701 0.3619; neighbours 1 Ni at 1.63 Å, 3 Zr at 2.04–2.13 Å
H ×2 at 0.8737 0.3849 0.1228; neighbours 4 Zr at 2.08–2.16 Å
H ×2 at 0.5074 0.7598 0.7498; neighbours 4 Zr at 2.04–2.18 Å
H ×2 at 0.6203 0.2903 0.0032; neighbours 1 Ni at 1.63 Å, 3 Zr at 2.03–2.13 Å
H ×2 at 0.1538 0.0699 0.0568; neighbours 1 Ni at 1.62 Å, 3 Zr at 2.03–2.07 Å
H ×2 at 0.1223 0.8726 0.6227; neighbours 4 Zr at 2.09–2.12 Å
H ×2 at 0.0748 0.3998 0.2985; neighbours 1 Ni at 1.60 Å, 3 Zr at 2.04–2.19 Å
Volume 128.8 Å³ per formula unit, formation energy -0.485 eV/atom

NpH3
Space group I4/mmm (No. 139), 8 atoms in the conventional cell
Cell: a = 3.495 Å, c = 5.949 Å
Np ×2 at 0.0000 0.0000 0.0000; neighbours 14 H at 2.29–2.97 Å
H ×4 at 0.5000 0.0000 0.7500; neighbours 4 Np at 2.29 Å
H ×2 at 0.0000 0.0000 0.5000; neighbours 6 Np at 2.47–2.97 Å
Volume 36.3 Å³ per formula unit, formation energy -0.425 eV/atom

NpH2
Back to the page.

  • slot 2 spd : good on offensive tyron, raoq, bella
  • slot 2 hp% : darion, jultan, jubilee, talc, basalt. also good on any despair-revenge HP%/HP%/HP% tank monster, also good on HPDD monster
  • slot 2 atk% : camilla on violent revenge, wind mk on despair revenge
  • slot 2 def% : DEFDD if you can retain high critR
  • slot 4 hp% : see slot 2 HP%
  • slot 4 atk% : good for anavel, otherwise sell
  • slot 4 def% : sell
  • slot 4 critr% : good for verd if you can maintain 100% critr on swift/revenge
  • slot 4 critd % : see slot 2 atk%, also good on DEFDD if you can retain high critR
  • slot 6 hp% : see slot 2 HP%
  • slot 6 atk% : see slot 2 atk%
  • slot 6 def% : see slot 2 def%
  • slot 6 acc% : sell

Vampire (Life Drain +35%)

I wont describe in detail but vampire is good on:

  • ramagos on vampire-nemesis on HP%/HP%/HP% or vampire-energy HP%/HP%/HP%
  • for farmer, such as susanoo, liesel, to name a few.

Will (Immunity +1 turn)

As rule of thumbs:

  • best will user is chloe with swift/will, spd/hp/hp and with crazy spd everywhere. so keep an eye for that 😀
  • will is also good on cleanser, such as kona, fedora, delphoi with violent-will spd/hp/hp, also good on velajuel on violent-will def/critd/def
  • zeratu and rakan is another good will user with violent-will atk/critD/atk
  • otherwise, you can use will on your DD (if you can get high critR and critD), to counter tyron and zaiross team on PvP

In the end I hope this would be useful for some 😀

Summoners War Rune Slots
